Exploring Psychology and Christian Faith: An Introductory Guide
Reviewed by Kristina M. Kays, Psychology, George Fox University
Paul Moes and Donald J. Tellinghuisen present the value of exploring psychology through five theological lenses. These respected Calvin College psychology faculty suggest that human nature is best understood through an analysis which combines theological underpinnings and psychological assumptions. Exploring Psychology and Christian Faith: An Introductory Guide examines the intersection of psychology and Christian faith through the common chapter headings one would find in a general psychology textbook. A primary frame the authors identify clarifies five themes that illustrate aspects of human nature from a biblical perspective. These themes are:
- Relational persons: We are made in the image of God, meant for relationship with him and meant to steward his creation.
- Broken, in need of redemption: We are sinners in need of salvation through Christ, living in and part of creation that suffers the consequences of all humanity’s sin.
- Embodied: We bear God’s image in real bodies in a real world.
- Responsible limited agents: We make choices (within constraints) that result in actions for which we are both individually and corporately responsible.
- Meaning seekers: We seek to make sense of our surroundings, our experience, and our purpose through perceiving patterns, creative meaning making, and desire for a deity (ix).
These orthodox Christian themes of human nature are explored well and succinctly in chapter 1, and establish a foundation for the remainder of the text.
The rest of the text explores 13 common introductory psychology topics from research methodology, to sensation and perception, to social psychology, and finishes with clinical therapy. This breadth of topics serves the authors’ stated purpose of providing a text as “a useful companion to introductory psychology textbooks for students who are interested in the intersection of Christian faith and psychology” (xi).
The book is well written; however, it is written with a higher reading level than the majority of introductory textbooks. This could lead to challenges for some students. Instructors may need to consider this difference and frame the reading carefully, while potentially considering some carefully constructed scaffolding assignments early on in the term in order to assure reading comprehension could mitigate these issues.
Each chapter concludes with a minimum of four discussion or reflection questions which may be included in class assignments or term papers. Many of these questions are typical and expected responses to the specific topics. One example from the chapter that addresses learning asks, “How has modeling from others influenced how you behave?” (106). Fortunately, the authors frequently take it a step further by offering a follow-up question to provoke the reader to consider how his or her own actions may be a role model for others. In the case of this chapter, a follow-up question asks, “Can you think of situations where you came to a deeper understanding of some issue or problem through ‘relationality’—in other words in the context of community or social interaction?” (106).
Some of these chapter questions are quite impactful and could help students understand key aspects of theology, Christian faith, and the integration of psychology. For example, one question at the end of the chapter on psychological disorders encourages the reader to consider, “Why does God allow people to have these difficulties?” (235). This question haunts many of us at times throughout our lives. This matter can be a particular personal challenge when we see people we care about facing such things as cancer diagnoses or unexpected losses. Providing a framework for conversation or personal reflection can establish a much more effective synthesis of learning. Thus, this type of question stands out as a key value of this book.
This text is a recommended companion to traditional introductory psychology texts, particularly for those who want to understand psychology within a Christian worldview. While there are other texts available that consider the integration of psychology and Christianity, there are none available that set out to provide a companion perspective to introductory psychology texts. Exploring Psychology and Christian Faith: An Introductory Guide allows a student or reader new to the field of psychology to grasp a number of the psychological essentials from key subject areas, while considering these concepts through an orthodox Christian lens.
As an introductory text, the authors do a sufficient job addressing the subjects with enough material to provide a foundation. It is essential to note that this text is not comprehensive enough to be a replacement for an introductory text. Some chapters are better crafted and more succinct than others. I found the last three chapters on personality, disorders, and therapy to be good examples of effective chapters, while others, such as the chapters on thinking and development, seemed too limited for the topic, perhaps because the authors assumed that the reader will come with some broader background to the subject. Some of this nuancing seems likely to be the result of the authors’ specialties, combined with the vast material to cover. Regardless, each chapter provides enough of a foundation in the subject matter for the reader to begin their analysis of Christian perspectives intersecting psychology.
There are times where the authors weigh in more heavily with Calvinistic perspectives regarding the foundation to the Christian viewpoint. However, this is not heavy handed, and there is a clear, deliberate attempt to represent a general orthodox Christian perspective. Some readers not familiar with Calvinistic views may find areas of stronger bias. This bias lessens when the book is read in its entirety. This suggests that a complete reading is a better approach than using isolated selections.
The authors weave the five themes illustrating aspects of human nature into many of the chapters, primarily in the conclusion and application sections of each chapter. One of the more exceptional examples is found in chapter 15, “In Search of Normalcy (Psychological Disorders).” This chapter reviews the common Christian responses to mental health issues and concludes with a clear outline of how these issues are best understood within the five themes found in humankind. The strength of comparing Christian faith and psychology is evident in the framing of mental health issues within the context of (the five themes) relationships, individual brokenness, biological contributions, cognitive/behavioral choice, and existential purpose which mirror the perspective of conceptualizing clinical issues within a biopsychosocial-spiritual framework. In this example, understanding from this themed perspective broadens the understanding for both those dealing directly with mental health issues and those providing supportive services for those involved.
As an example of the five themes, this chapter addresses the role of both sinful individual and institutional actions alongside the biological influences of mental health challenges. For instance, depression is a mental disorder that can be influenced by genetics, learning, broken relationships, sinful choices, and a lack of understanding that one bears God’s image. A larger understanding of influences on human experience can be empowering and place a sense of true agency with those that are equipped to address mental health concerns. The challenge is for readers from Christian foundations to be those who encourage the Christian community to address all of these factors with compassion and intention. This is potentially valuable as a response for readers of all the chapters from this text.
Encouraging Christian scholars and students to think critically about what they learn and read about psychology and other disciplines is the clear purpose of this text. Moes and Tellinghuisen accomplish their goal of providing a companion text for introductory psychology courses. In addition, this text would be of value for faculty in the field of psychology exploring a broader understanding of the integration of psychology and Christian faith. This text could also be included in a Christian institution’s undergraduate psychology capstone class as a valuable addition to critical thinking assignments. While not a replacement for an introductory psychology text, this volume fills a unique niche in the field of Christian higher education. Exploring Psychology and Christian Faith: An Introductory Guide has the ability to encourage readers to greater understanding, compassion, and intentional action. For Christian colleges and universities ready to include a quality discussion of Christian faith and psychology, this book is an essential read.

Exercise:
Repeat everything below word for word.

Given:
+++
**Proton affinities (computed, gas phase, 298.15 K, machine-learned potential, ±1.9 kJ/mol)**

**NCC1CCCSC1**

| ion formed | atom | proton affinity (kJ/mol) |
| --- | --- | --- |
| [NH3+]CC1CCCSC1 | N | 941.9 |
| NCC1CCC[SH+]C1 | S | 873.7 |

**COC(=O)COCF**

| ion formed | atom | proton affinity (kJ/mol) |
| --- | --- | --- |
| COC(=[OH+])COCF | O | 837.0 |
| C[OH+]C(=O)COCF | O | 761.3 |

**NC(=O)C#CCC(N)=O**

| ion formed | atom | proton affinity (kJ/mol) |
| --- | --- | --- |
| NC(=O)CC#CC(N)=[OH+] | O | 903.4 |

-----

**Reaction energies, computed (gas phase, 298.15 K, machine-learned potential, ±0.03 eV)**

reaction: type; reaction enthalpy (eV); ΔG (eV)
- CC1CCCC(C(=O)O)C1 + chlorine (ClCl) = CC1CCC(Cl)C(C(=O)O)C1 + hydrogen chloride (Cl): chlorination of a saturated carbon; -1.344; -1.309
- CC1CCCC(C(C)(C)C)C1 + chlorine (ClCl) = CC1CCCC(Cl)(C(C)(C)C)C1 + hydrogen chloride (Cl): chlorination of a saturated carbon; -1.393; -1.343
- CC1CCCC(C(F)(F)F)C1 + methane (C) = CC1CCCC(C)C1 + fluoroform (FC(F)F): exchange of groups with methane; 0.434; 0.358
- CC1CCCC(C(N)=O)C1 + chlorine (ClCl) = CC1CCCC(C(N)=O)C1Cl + hydrogen chloride (Cl): chlorination of a saturated carbon; -1.398; -1.338
- CC1CCCC(C=O)C1 + hydrogen ([H][H]) = CC1CCCC(CO)C1: hydrogenation of the C=O bond; -0.722; -0.341
- CC1CCCC(CN)C1 + chlorine (ClCl) = CC1CCCC(C(N)Cl)C1 + hydrogen chloride (Cl): chlorination of a saturated carbon; -1.573; -1.534
- CC1CCCC(CO)C1 + chlorine (ClCl) = CC1CCCC(Cl)(CO)C1 + hydrogen chloride (Cl): chlorination of a saturated carbon; -1.536; -1.480
- CC1CCCC(S(C)(=O)=O)C1 + chlorine (ClCl) = CC1CCCC(Cl)(S(C)(=O)=O)C1 + hydrogen chloride (Cl): chlorination of a saturated carbon; -1.260; -1.216
+++

Solution:
**Proton affinities (computed, gas phase, 298.15 K, machine-learned potential, ±1.9 kJ/mol)**

**NCC1CCCSC1**

| ion formed | atom | proton affinity (kJ/mol) |
| --- | --- | --- |
| [NH3+]CC1CCCSC1 | N | 941.9 |
| NCC1CCC[SH+]C1 | S | 873.7 |

**COC(=O)COCF**

| ion formed | atom | proton affinity (kJ/mol) |
| --- | --- | --- |
| COC(=[OH+])COCF | O | 837.0 |
| C[OH+]C(=O)COCF | O | 761.3 |

**NC(=O)C#CCC(N)=O**

| ion formed | atom | proton affinity (kJ/mol) |
| --- | --- | --- |
| NC(=O)CC#CC(N)=[OH+] | O | 903.4 |

-----

**Reaction energies, computed (gas phase, 298.15 K, machine-learned potential, ±0.03 eV)**

reaction: type; reaction enthalpy (eV); ΔG (eV)
- CC1CCCC(C(=O)O)C1 + chlorine (ClCl) = CC1CCC(Cl)C(C(=O)O)C1 + hydrogen chloride (Cl): chlorination of a saturated carbon; -1.344; -1.309
- CC1CCCC(C(C)(C)C)C1 + chlorine (ClCl) = CC1CCCC(Cl)(C(C)(C)C)C1 + hydrogen chloride (Cl): chlorination of a saturated carbon; -1.393; -1.343
- CC1CCCC(C(F)(F)F)C1 + methane (C) = CC1CCCC(C)C1 + fluoroform (FC(F)F): exchange of groups with methane; 0.434; 0.358
- CC1CCCC(C(N)=O)C1 + chlorine (ClCl) = CC1CCCC(C(N)=O)C1Cl + hydrogen chloride (Cl): chlorination of a saturated carbon; -1.398; -1.338
- CC1CCCC(C=O)C1 + hydrogen ([H][H]) = CC1CCCC(CO)C1: hydrogenation of the C=O bond; -0.722; -0.341
- CC1CCCC(CN)C1 + chlorine (ClCl) = CC1CCCC(C(N)Cl)C1 + hydrogen chloride (Cl): chlorination of a saturated carbon; -1.573; -1.534
- CC1CCCC(CO)C1 + chlorine (ClCl) = CC1CCCC(Cl)(CO)C1 + hydrogen chloride (Cl): chlorination of a saturated carbon; -1.536; -1.480
- CC1CCCC(S(C)(=O)=O)C1 + chlorine (ClCl) = CC1CCCC(Cl)(S(C)(=O)=O)C1 + hydrogen chloride (Cl): chlorination of a saturated carbon; -1.260; -1.216